Customer Testimonials

Here’s what some of them had to say about us:

Yash Anavadiya
Dineshchandra & Hansa
They found concept explanation, details in the report, remedies suggested, brainbow experience excellent and consultation good.
Ruhani Dalal
Hetal & Paulomi
“ We are very happy to come here, almost all our questions were answered here. Now it will be very easy for us to make decisions for our daughter’s carrier. Everything was explained nicely to us and even our daughter is clear about what should be done next.”
Prash Shah
Parents/Spouse : Dhruma & Dipen Shah
Feedback :
They found concept explanation, details in the report, consultation, remedies suggested, brainbow experience excellent .
Overall experience :
Thank you for showing insight of my child. We will certainly start working on remedies given by you and we will again share the outcomes. Thank you once again.
Amey Dharap
Parents/Spouse : Anjali Dharap
Feedback :
They found concept explanation, details in the report, consultation, remedies suggested, brainbow experience excellent.
Overall experience :
The report was explained thoroughly and great examples were used to explain the concepts. The suggestions were also well thought out and personal.

Ruchi Desai
Parents/Spouse : Meet Desai
Feedback :
They found concept explanation, details in the report, consultation, remedies suggested, brainbow experience excellent.

Overall experience :

Nishant Jani
Parents/Spouse : Kaushal & Nital
“Feedback :
They found concept explanation, details in the report, remedies suggested, excellent, consultation, brainbow experience good.

Overall experience :
The experience was very good and recommendations towards child in which your skills are was excellent.”
Rahil Mohammed Aslam
Parents/Spouse : Mohammed Aslam & Asmanbanu
“Feedback : They found concept explanation, details in the report, consultation, remedies suggested, brainbow experience excellent.

Overall experience :

What follows is calculated results that someone left in the piece.
'''
Effects of one substituent (calculated, gas phase, 298.15 K, ±2 kJ/mol)

Bond dissociation enthalpy:

{"substituent": "phenyl", "molecule": "O=C(O)N1CCN(c2ccccc2)CC1", "product": "O=C(O)N1[CH]CN(c2ccccc2)CC1 + [H]", "bond_dissociation_enthalpy_kj_per_mol": 387}
{"substituent": "ethyl", "molecule": "CCN1CCN(C(=O)O)CC1", "product": "CCN1C[CH]N(C(=O)O)CC1 + [H]", "bond_dissociation_enthalpy_kj_per_mol": 395}
{"substituent": "hydroxy", "molecule": "O=C(O)N1CCN(O)CC1", "product": "O=C(O)N1[CH]CN(O)CC1 + [H]", "bond_dissociation_enthalpy_kj_per_mol": 395}
{"substituent": "benzyl", "molecule": "O=C(O)N1CCN(Cc2ccccc2)CC1", "product": "O=C(O)N1[CH]CN(Cc2ccccc2)CC1 + [H]", "bond_dissociation_enthalpy_kj_per_mol": 396}
{"substituent": "fluoro", "molecule": "O=C(O)N1CCN(F)CC1", "product": "O=C(O)N1[CH]CN(F)CC1 + [H]", "bond_dissociation_enthalpy_kj_per_mol": 396}
{"substituent": "isopropyl", "molecule": "CC(C)N1CCN(C(=O)O)CC1", "product": "CC(C)N1C[CH]N(C(=O)O)CC1 + [H]", "bond_dissociation_enthalpy_kj_per_mol": 396}
{"substituent": "methoxycarbonyl", "molecule": "COC(=O)N1CCN(C(=O)O)CC1", "product": "COC(=O)N1C[CH]N(C(=O)O)CC1 + [H]", "bond_dissociation_enthalpy_kj_per_mol": 397}
{"substituent": "carbamoyl", "molecule": "NC(=O)N1CCN(C(=O)O)CC1", "product": "NC(=O)N1C[CH]N(C(=O)O)CC1 + [H]", "bond_dissociation_enthalpy_kj_per_mol": 397}
{"substituent": "trifluoromethyl", "molecule": "O=C(O)N1CCN(C(F)(F)F)CC1", "product": "O=C(O)N1[CH]CN(C(F)(F)F)CC1 + [H]", "bond_dissociation_enthalpy_kj_per_mol": 397}
{"substituent": "cyano", "molecule": "N#CN1CCN(C(=O)O)CC1", "product": "N#CN1C[CH]N(C(=O)O)CC1 + [H]", "bond_dissociation_enthalpy_kj_per_mol": 397}
{"substituent": "methyl", "molecule": "CN1CCN(C(=O)O)CC1", "product": "CN1C[CH]N(C(=O)O)CC1 + [H]", "bond_dissociation_enthalpy_kj_per_mol": 397}
{"substituent": "H", "molecule": "O=C(O)N1CCNCC1", "product": "O=C(O)N1[CH]CNCC1 + [H]", "bond_dissociation_enthalpy_kj_per_mol": 398}
{"substituent": "chloro", "molecule": "O=C(O)N1CCN(Cl)CC1", "product": "O=C(O)N1[CH]CN(Cl)CC1 + [H]", "bond_dissociation_enthalpy_kj_per_mol": 398}
{"substituent": "acetoxy", "molecule": "CC(=O)ON1CCN(C(=O)O)CC1", "product": "CC(=O)ON1C[CH]N(C(=O)O)CC1 + [H]", "bond_dissociation_enthalpy_kj_per_mol": 398}
{"substituent": "nitro", "molecule": "O=C(O)N1CCN([N+](=O)[O-])CC1", "product": "O=C(O)N1[CH]CN([N+](=O)[O-])CC1 + [H]", "bond_dissociation_enthalpy_kj_per_mol": 399}
{"substituent": "methylthio", "molecule": "CSN1CCN(C(=O)O)CC1", "product": "CSN1C[CH]N(C(=O)O)CC1 + [H]", "bond_dissociation_enthalpy_kj_per_mol": 399}
{"substituent": "aminomethyl", "molecule": "NCN1CCN(C(=O)O)CC1", "product": "NCN1C[CH]N(C(=O)O)CC1 + [H]", "bond_dissociation_enthalpy_kj_per_mol": 399}
{"substituent": "methylsulfonyl", "molecule": "CS(=O)(=O)N1CCN(C(=O)O)CC1", "product": "CS(=O)(=O)N1C[CH]N(C(=O)O)CC1 + [H]", "bond_dissociation_enthalpy_kj_per_mol": 400}
{"substituent": "tert-butyl", "molecule": "CC(C)(C)N1CCN(C(=O)O)CC1", "product": "CC(C)(C)N1C[CH]N(C(=O)O)CC1 + [H]", "bond_dissociation_enthalpy_kj_per_mol": 411}
{"substituent": "dimethylamino", "molecule": "CN(C)N1CCN(C(=O)O)CC1", "product": "CN(C)N1C[CH]N(C(=O)O)CC1 + [H]", "bond_dissociation_enthalpy_kj_per_mol": 413}

Deprotonation enthalpy:

{"substituent": "carboxymethyl", "molecule": "C=CNC(=O)NCC(=O)O", "product": "C=C[N-]C(=O)NCC(=O)O", "deprotonation_enthalpy_kj_per_mol": 1395}
'''
-- end --

Patralekha K Chavda
“Feedback : They found consultation, remedies suggested excellent, concept explanation, details in the report, brainbow experience good.

Overall experience :
Allover good.”
Yashita Rakshit
Parents/Spouse : Ranjan & Papiya
“Feedback : They found concept explanation, brainbow experience excellent, details in the report, consultation, remedies suggested, good.
Overall experience :
The concept and the intelligence developed has surly opened up on thinking, approach towards my daughter. Hope to use the inputs four a better future of my daughter.”
Dhruv Rai
Rahul & Radhika Rai

Knowing one’s child in this perspective has been a wonderful experience. The suggestions need to be implemented to make the best of this. Wonderful work done by AMI. 

Arvind Shah
Mafatlal & Sharda
“ I don’t believe the type of science but anyhow this matter is 90% right. Thanks “
Akruti Desai
Parents/Spouse : Samip Desai
Feedback : They found concept explanation, details in the report, consultation, remedies suggested, brainbow experience excellent.

Overall experience :
Very Nice.

Virika Gupta
Parents/Spouse : Shilpa & Sachin Gupta
“Feedback :
They found concept explanation, details in the report, consultation, remedies suggested, brainbow experience excellent.

Overall experience :
We learn how to handle the child during teenage.”

Pasted in at this point: a table of results
____________
Computed conformers (gas phase, atoms numbered as in the SMILES, hydrogens last, machine-learned potential, ±0.4 kJ/mol)

N#C[C@@H]1C[C@@H](F)CCC1=O

{"conformer": "1", "shape": "differs in other angles", "energy_above_the_lowest_kj_per_mol": 0.0}
{"conformer": "2", "shape": "differs in other angles", "energy_above_the_lowest_kj_per_mol": 3.0}
{"conformer": "3", "shape": "differs in other angles", "energy_above_the_lowest_kj_per_mol": 14.2}
{"conformer": "4", "shape": "differs in other angles", "energy_above_the_lowest_kj_per_mol": 16.7}

N#C[C@@H]1C[C@H](F)CCC1=O

{"conformer": "1", "shape": "differs in other angles", "energy_above_the_lowest_kj_per_mol": 0.0}
{"conformer": "2", "shape": "differs in other angles", "energy_above_the_lowest_kj_per_mol": 1.5}
{"conformer": "3", "shape": "differs in other angles", "energy_above_the_lowest_kj_per_mol": 12.3}
{"conformer": "4", "shape": "differs in other angles", "energy_above_the_lowest_kj_per_mol": 14.9}
{"conformer": "5", "shape": "differs in other angles", "energy_above_the_lowest_kj_per_mol": 17.4}

FC(F)[C@H]1CC[C@@H](c2ccncc2)CC1

{"conformer": "1", "shape": "F1-C2-C4-C5 59°; C6-C7-C8-C9 62°; C2 on C4 axial; C8 on C7 equatorial", "energy_above_the_lowest_kj_per_mol": 0.0}
{"conformer": "2", "shape": "F1-C2-C4-C5 175°; C6-C7-C8-C9 53°", "energy_above_the_lowest_kj_per_mol": 18.1}
{"conformer": "3", "shape": "F1-C2-C4-C5 62°; C6-C7-C8-C9 70°", "energy_above_the_lowest_kj_per_mol": 19.2}
{"conformer": "4", "shape": "F1-C2-C4-C5 -62°; C6-C7-C8-C9 64°", "energy_above_the_lowest_kj_per_mol": 20.4}
{"conformer": "5", "shape": "F1-C2-C4-C5 -178°; C6-C7-C8-C9 -103°", "energy_above_the_lowest_kj_per_mol": 20.8}

FC(F)[C@H]1CC[C@H](c2ccncc2)CC1

{"conformer": "1", "shape": "F1-C2-C4-C5 177°; C6-C7-C8-C9 118°; C2 on C4 equatorial; C8 on C7 equatorial", "energy_above_the_lowest_kj_per_mol": 0.0}
{"conformer": "2", "shape": "F1-C2-C4-C5 55°; C6-C7-C8-C9 112°", "energy_above_the_lowest_kj_per_mol": 27.4}
{"conformer": "3", "shape": "F1-C2-C4-C5 -68°; C6-C7-C8-C9 -65°", "energy_above_the_lowest_kj_per_mol": 30.0}

NC[C@@H]1[C@@H](CCO)N1C(=O)[C@@H]1[C@@H](O)CC[C@@H]2[C@@H](C(N)=O)[C@@]21F

{"conformer": "1", "shape": "H23-N1-C2-C3 -64°; N1-C2-C3-C4 152°; C3-C4-C5-C6 173°; C4-C5-C6-O7 -63°; C5-C6-O7-H33 -70°", "energy_above_the_lowest_kj_per_mol": 0.0}
{"conformer": "2", "shape": "H23-N1-C2-C3 170°; N1-C2-C3-C4 160°; C3-C4-C5-C6 -96°; C4-C5-C6-O7 -62°; C5-C6-O7-H33 -62°; hydrogen bond N1-H···O10 2.23 Å; hydrogen bond O13-H···O10 2.00 Å", "energy_above_the_lowest_kj_per_mol": 1.1}
{"conformer": "3", "shape": "H23-N1-C2-C3 -58°; N1-C2-C3-C4 141°; C3-C4-C5-C6 160°; C4-C5-C6-O7 64°; C5-C6-O7-H33 -171°", "energy_above_the_lowest_kj_per_mol": 5.8}
{"conformer": "4", "shape": "H23-N1-C2-C3 62°; N1-C2-C3-C4 151°; C3-C4-C5-C6 -93°; C4-C5-C6-O7 61°; C5-C6-O7-H33 178°", "energy_above_the_lowest_kj_per_mol": 10.7}
{"conformer": "5", "shape": "H23-N1-C2-C3 -57°; N1-C2-C3-C4 153°; C3-C4-C5-C6 146°; C4-C5-C6-O7 175°; C5-C6-O7-H33 69°; hydrogen bond N1-H···O10 2.24 Å", "energy_above_the_lowest_kj_per_mol": 11.6}

NC[C@@H]1[C@@H](CCO)N1C(=O)[C@H]1[C@@H](O)CC[C@@H]2[C@@H](C(N)=O)[C@@]21F

{"conformer": "1", "shape": "H23-N1-C2-C3 162°; N1-C2-C3-C4 136°; C3-C4-C5-C6 -92°; C4-C5-C6-O7 -60°; C5-C6-O7-H33 -68°; hydrogen bond O13-H···O10 1.94 Å", "energy_above_the_lowest_kj_per_mol": 0.0}
____________
(end of the data)

Mahi Akhani
Parents/Spouse : Bhavesh & Hiral
“Feedback :
They found concept explanation, details in the report, consultation, remedies suggested, brainbow experience excellent.

Overall experience :
It was good. I liked it. I had good experience and learned good things.”
Twesha Patel
Parents/Spouse : Mitesh & Khushbu
“Feedback : They found concept explanation, consultation, remedies suggested, brainbow experience excellent, details in the report good.

Overall experience :
Good Guidance.”

Pavitra Patel
Parents/Spouse : Mitesh & Khushbu
Feedback :
They found concept explanation, consultation, remedies suggested excellent, brainbow experience, details in the report, good.
Overall experience :
Good Guidance.
Mitesh Patel
Parents/Spouse : Kaushikbhai & Nirmalaben
Feedback :
They found details in the report, remedies suggested, brainbow experience excellent concept explanation, consultation, good.
Overall experience :
Get good Guidance.
Dr. Kishorsingh Chavda
Parents/Spouse : Natversinghji & Pushpaji
Feedback :
They found concept explanation, details in the report, consultation, remedies suggested, brainbow experience excellent.
Overall experience :
We understand my all activity and problems very well after counseling. My future will be sure change and my future activity without stress due to counseling.
Dr. Jinal Patel
Parents/Spouse : Kishorsingh & Patralekhaji
Feedback : They found concept explanation, details in the report, consultation, remedies suggested, brainbow experience excellent.
Overall experience :
Brainbow is best in DNE. Aloke sir clear all my dough profession to choose through my innate power. Scanning which will really help me to choose option and work better.